First Tyee of the year in Vancouver....


Well-Known Member
Just finished chatting one of my charter boat buddies who charters locally. They departed early this morning at first light and headed out to the Slash.

They trolled around uneventfully for the first hour having a good hit, but nothing that stuck. After another half an hour they had just finished making a turn and then it hit.

After a 25 minute was in the box..the guest was aghast at what he saw...the biggest fish he had ever landed. On the dock it measured 33 lbs. It was BRIGHT chrome said the guide.

Details of the catch are that it was hit about 830 am, on a Big Shooter 11" flasher with a long leader to a 5" anchovy.

Depth was at 90 feet.

For the duration of the trip they hit 2 undersize springs on a gypsy florescent glo green spoon and lost one other possible keeper to a seal.

Guess where I'm going to be fishing tomorrow? Looks like it's gonna be windy..DARN!

I knew I shoulda called in sick today! DOH!
that's a big spring for this time of the year...
i remember a few years back an old timer got a 40lb
spring in february off Victoria waterfront.
Those big boys should start increasing in numbers soon.
That's a pretty decent sized fish.

I know that a 37 and a 44 were caught locally last year by one charter firm in May last year.

A year ago February there was a Tyee caught in the same general area.

I had a couple of screamers on in the general area of where that fish was caught last weekend, but I was much much further offshore than he was.

These fish are moving by at this time of's just intercepting them that is hard as there isn't much for bait around to slow them down---and these fish are MOVING fast by the area if they're not terminal fish---but I think they could be.

From my conversation with the guide, yesterday's fish was as pretty as any he's seen in the Charlottes. That's a trophy for down here.

Looks like the Fraser fish are here...

Almost the year's 2nd TYEE for Vancouver. It went 29 lbs and was a WHITE spring...likely an early Howe Sound fish.

Just had a phone call from my acquaintance who was out doing a trip this afternoon. He works for the same firm. He had a 2 pax from Australia out for a 5 hour charter. It started out plenty rough but nevertheless they trooped on fishing the outside of the bay. Making a pass from the Bell Buoy to towards the QA. They made a couple of passes off Spanish Banks and managed 2 undersize about 12" long. So they prompted decided to pull up lines and move after Sally the Seal decided she'd follow the boat for a good half hour. Sucks when there's no one out there.

So they ran almost half way to the QA and dropped lines.

After a half hour of NOTHING, the water was finally calming down, and then they got it. JERK JERK JERK on the rod. He ran down to the rod and popped it off and reeling down to the clip and popped it off and then reeled down to the fish and slammed the hook into the fish. It didn't even budge! The fish kinda sat there for a second and did some head shakes, and the guest had the rod in his hands. Then it promptly took out a short run of 50 yards, stopped, lots of headshakes, then took off and burned out all kinds of line. He knew it was a good fish.

Finally 15 minutes later with all the gear out of the water and riggers up, they netted the fish. It went 29lbs on the scale, was a WHITE and a male.

What follows is a data listing that someone left in the piece.
+++
Relaxed molecules: calculated positions (nm); atoms in no particular order

Positions:
H1 0.0152 -0.1344 -0.1141
F2 -0.0407 -0.1700 0.1401
C3 -0.0524 -0.0562 -0.0804
H4 0.1014 0.0979 -0.1434
H5 -0.0492 0.1643 -0.0766
H6 -0.1469 -0.0627 -0.1332
H7 -0.1459 -0.0033 0.1097
C8 0.0602 0.0483 0.0717
C9 0.0203 0.0805 -0.0737
H10 0.0614 0.1269 0.1463
C11 -0.0559 -0.0524 0.0722
Br12 0.2325 -0.0389 0.0813

Bonds of each atom but hydrogen, with their lengths:
F2: C11 0.1366
C3: H1 0.1087, H6 0.1084, C9 0.1550, C11 0.1527
C8: C9 0.1542, H10 0.1084, C11 0.1537, Br12 0.1933
C9: C3 0.1550, H4 0.1083, H5 0.1089, C8 0.1542
C11: F2 0.1366, C3 0.1527, H7 0.1092, C8 0.1537
Br12: C8 0.1933

SMILES: F[C@@H]1CC[C@@H]1Br

Atoms in the order of the SMILES: F2, C11, C3, C9, C8, Br12

---

Positions:
C1 0.1447 0.1497 -0.0250
N2 0.1202 0.0343 0.0604
C3 0.0137 -0.3241 0.0068
C4 -0.0611 0.2100 -0.1735
H5 0.0109 -0.4097 0.0744
H6 -0.1198 -0.2241 -0.1304
C7 -0.1472 0.3570 -0.0301
H8 -0.2003 -0.2917 0.0117
H9 -0.2541 0.3192 -0.2153
H10 0.1095 -0.0267 0.2606
H11 0.1368 -0.2229 0.1535
H12 -0.2000 0.4301 0.0284
C13 -0.1213 -0.3084 -0.0618
O14 0.1032 -0.0964 -0.1230
H15 -0.0148 0.0908 0.2138
H16 -0.0449 0.1452 -0.2578
H17 0.2100 0.2185 0.0286
O18 -0.0317 0.3096 0.0241
C19 0.0891 0.0606 0.1996
H20 0.1528 0.1417 0.2344
H21 0.1954 0.1144 -0.1143
C22 0.0199 0.2199 -0.0651
C23 0.0928 -0.0843 -0.0018
C24 0.0528 -0.2009 0.0870
H25 -0.1472 -0.3978 -0.1183
C26 -0.1703 0.2998 -0.1507
H27 0.0907 -0.3436 -0.0675
H28 -0.0301 -0.1703 0.1513

Bonds of each atom but hydrogen, with their lengths:
C1: N2 0.1456, H17 0.1090, H21 0.1086, C22 0.1487
N2: C1 0.1456, C19 0.1450, C23 0.1367
C3: H5 0.1091, C13 0.1522, C24 0.1521, H27 0.1088
C4: H16 0.1076, C22 0.1357, C26 0.1432
C7: H12 0.1075, O18 0.1361, C26 0.1355
C13: C3 0.1522, H6 0.1087, H8 0.1092, H25 0.1089
O14: C23 0.1222
O18: C7 0.1361, C22 0.1366
C19: N2 0.1450, H10 0.1084, H15 0.1091, H20 0.1088
C22: C1 0.1487, C4 0.1357, O18 0.1366
C23: N2 0.1367, O14 0.1222, C24 0.1519
C24: C3 0.1521, H11 0.1094, C23 0.1519, H28 0.1093
C26: C4 0.1432, C7 0.1355, H9 0.1076

Double bond: O14=C23
Aromatic bonds: C4:C22, C4:C26, C7:O18, C7:C26, O18:C22

SMILES: CCCC(=O)N(C)Cc1ccco1

Atoms in the order of the SMILES: C13, C3, C24, C23, O14, N2, C19, C1, C22, C4, C26, C7, O18

---

Positions:
O1 -0.1081 0.2292 0.0696
H2 0.1639 0.0303 -0.1860
O3 -0.0187 0.0391 0.1530
C4 -0.0652 0.1674 0.1627
H5 0.0394 -0.0991 -0.3443
H6 -0.1063 -0.1980 -0.1724
C7 -0.0232 -0.0226 0.0313
H8 -0.1130 0.1519 0.3690
C9 -0.0241 -0.1329 -0.1422
H10 0.1341 -0.1746 0.0111
C11 0.0829 -0.1335 -0.2498
C12 -0.0536 0.2156 0.3039
C13 -0.0680 0.0041 -0.0922
H14 -0.1169 0.0881 -0.1384
H15 0.1201 -0.2347 -0.2651
O16 0.1960 -0.0554 -0.2155
H17 -0.0886 0.3179 0.3096
C18 0.0263 -0.1610 0.0034
H19 0.0498 0.2091 0.3366
H20 -0.0262 -0.2408 0.0557

Bonds of each atom but hydrogen, with their lengths:
O1: C4 0.1197
O3: C4 0.1368, C7 0.1365
C4: O1 0.1197, O3 0.1368, C12 0.1497
C7: O3 0.1365, C13 0.1341, C18 0.1496
C9: H6 0.1091, C11 0.1517, C13 0.1523, C18 0.1566
C11: H5 0.1096, C9 0.1517, H15 0.1089, O16 0.1417
C12: C4 0.1497, H8 0.1087, H17 0.1083, H19 0.1086
C13: C7 0.1341, C9 0.1523, H14 0.1076
O16: H2 0.0962, C11 0.1417
C18: C7 0.1496, C9 0.1566, H10 0.1089, H20 0.1089

Double bonds: O1=C4, C7=C13

SMILES: CC(=O)OC1=C[C@@H](CO)C1

Atoms in the order of the SMILES: C12, C4, O1, O3, C7, C13, C9, C11, O16, C18

---

Positions:
H1 -0.0057 0.1276 -0.1917
H2 0.2209 -0.2806 0.0306
+++
-- end --

The fish was caught on a 5 inch anchovy on a 7 foot leader behind a flasher. The colour of the teaser head was Chrome/Blue. Magic depth? 75 feet.

The finished off the trip about an hour later with a nice 11 lb Red Feeder caught on a PUNK SKUNK Gibbs Gypsy Spoon.

Sounds like fishing is decent here with a 33lber caught on Friday, a 19 lber from the weekend, and now a 29 pounder today. This has to be the best biggest fish April/Early May in years around Vancouver that I can remember.

Gotta get out fishin!
Unconfirmed at this point, but reports of a 48lb spring
taken off the kelp bed at Pedder bay last night.
there was a 43lb spring trolled up there last week.

now those are serious fish !
Hey! Those are some pretty serious fish!

Got another Vancouver fishing report. I spoke to the owner of another local firm this morning (Friday) and he did ok..his boats got a couple of keepers. 9 lbs and 11 lbs. His guides caught the fish on spoons. Glo Flow Coyotes and Purple Haze Hootchies! Although another boat had a nice fish on a Mongoose Coyote but they never saw took out a nice run of line, and it was the guides opinion that it was no 10 pounder. Interestingly, the fish hit while he was lowering the rigger and the counter was at 80 feet when the fish hit, and it was on the bottom rod. The focus in area he says was on the "outside" of the bay in deep water, well offshore.

Depths remain the same, although this morning they were a bit deeper, with 100 feet being the shallowest hit.

He also heard an unconfirmed report of another guide boat that was on the water and had 5 keepers at 160 feet deep in the vicinity, however he reportedly caught them "offshore" but were fishing away from the rest of the boats towards Pt. Atkinson.

Sounds like these feeder springs and the odd "big" fish are around out there mixed in, and it's great, because basically there's next to NOBODY on the water around Vancouver.

It's always good fishing around Vancouver after it blows Northwest for a few days...:) :)

Gotta get out on the water....Tomorrow..and that's where I'll be!!!!!!!!! Time for bed.